# To do
Count the lines further down that hold "polymorphs".

# Input
Na5CrO4 polymorphs (calculated, machine-learned potential, ±1.5 kcal/mol)

1) P2/c, 140.6 Å³ per formula unit, energy above the lowest 0.3 kcal/mol; a = 7.221 Å, b = 5.289 Å, c = 9.938 Å, β = 132.2 °
   Na: 4 O at 2.26–2.44 Å
   Cr: 4 O at 1.90–1.91 Å
   O: 1 Cr at 1.90–1.91 Å, 5 Na at 2.26–2.44 Å
2) Pbca, 137.3 Å³ per formula unit, energy above the lowest 1.8 kcal/mol; a = 5.925 Å, b = 17.619 Å, c = 10.523 Å
   Na: 4 to 5 O at 2.21–2.89 Å
   Cr: 4 O at 1.87–1.92 Å
   O: 1 Cr at 1.87–1.92 Å, 5 to 6 Na at 2.21–2.89 Å
3) Pbca, 139.8 Å³ per formula unit, energy above the lowest 0.0 kcal/mol; a = 10.237 Å, b = 10.544 Å, c = 10.362 Å
   Na: 4 O at 2.25–2.43 Å
   Cr: 4 O at 1.90–1.93 Å
   O: 1 Cr at 1.90–1.93 Å, 5 Na at 2.25–2.43 Å


LiTiP2O7 polymorphs (computed, ±7 kJ/mol)

1) P2_1/c, 121.8 Å³ per formula unit, relative energy 32.2 kJ/mol; a = 6.685 Å, b = 8.149 Å, c = 9.336 Å, β = 106.6 °
   Li: 4 O at 2.01–2.35 Å
   Ti: 6 O at 1.94–2.16 Å
   P: 4 O at 1.49–1.61 Å
   O: 1 to 2 P at 1.49–1.61 Å, 0 to 1 Ti at 1.94–2.16 Å, 0 to 2 Li at 2.01–2.35 Å
2) P2_1/c, 123.6 Å³ per formula unit, relative energy 20.7 kJ/mol; a = 8.247 Å, b = 4.991 Å, c = 13.426 Å, β = 116.6 °
   Li: 5 O at 2.08–2.37 Å
   Ti: 6 O at 1.92–2.16 Å
   P: 4 O at 1.49–1.60 Å
   O: 1 to 2 P at 1.49–1.60 Å, 0 to 1 Ti at 1.92–2.16 Å, 0 to 2 Li at 2.08–2.37 Å
3) P2_1, 131.7 Å³ per formula unit, relative energy 0.0 kJ/mol; a = 4.877 Å, b = 8.182 Å, c = 6.964 Å, β = 108.6 °
   Li: 4 O at 1.94–2.04 Å
   Ti: 6 O at 1.95–2.10 Å
   P: 4 O at 1.51–1.60 Å
   O: 1 to 2 P at 1.51–1.60 Å, 0 to 1 Ti at 1.95–2.10 Å, 0 to 1 Li at 1.94–2.04 Å

LiTiP5O15 polymorphs (±7 meV/atom)

A) P2_1/c, 289.8 Å³ per formula unit, energy above the lowest 0 meV/atom
   Li: 4 O at 1.99–2.07 Å
   Ti: 6 O at 1.86–2.00 Å
   P: 4 O at 1.45–1.65 Å
   O: 1 to 2 P at 1.45–1.65 Å, 0 to 1 Ti at 1.86–2.00 Å, 0 to 1 Li at 1.99–2.07 Å

B) Pc, 315.5 Å³ per formula unit, energy above the lowest 26 meV/atom
   Li: 3 O at 1.85–1.88 Å
   Ti: 6 O at 1.89–1.97 Å
   P: 4 O at 1.45–1.70 Å
   O: 1 to 2 P at 1.45–1.70 Å, 0 to 1 Ti at 1.89–1.97 Å, 0 to 1 Li at 1.85–1.88 Å

LiTiS2 polymorphs

A) R-3m, 62.8 Å³ per formula unit, energy above the lowest 11 meV/atom; a = 3.456 Å, c = 18.212 Å
   Li (0.333, 0.667, 0.167): 6 S at 2.55 Å
   Ti (0.667, 0.333, 0.333): 6 S at 2.47 Å
   S (0.667, 0.333, 0.080): 3 Ti at 2.47 Å, 3 Li at 2.55 Å
B) Fd-3m, 62.5 Å³ per formula unit, energy above the lowest 24 meV/atom; a = 9.999 Å; origin choice 2
   Li (0.000, 0.500, 0.000): 6 S at 2.53 Å
   Ti (0.250, 0.750, 0.500): 6 S at 2.47 Å
   S (0.003, 0.747, 0.503): 3 Ti at 2.47 Å, 3 Li at 2.53 Å
C) P-3m1, 62.6 Å³ per formula unit, energy above the lowest 0 meV/atom; a = 3.431 Å, c = 6.140 Å
   Li (0.000, 0.000, 0.500): 6 S at 2.55 Å
   Ti (0.000, 0.000, 0.000): 6 S at 2.46 Å
   S (0.667, 0.333, 0.762): 3 Ti at 2.46 Å, 3 Li at 2.55 Å

# Result
4